
In Europe, a better way of working with trade partners

By 2030, DPR Construction (DPR) aims to be one of the most admired companies in the world. As part of that mission, DPR is seeking to disrupt Europe’s construction industry, where DPR has been officially operating since 2018.

DPR conducts business in accordance with an operating code that includes respecting the individual. This includes interactions among employees, but also with customers, colleagues, vendors and communities. Acutely true on projects and how DPR interacts with trade partners and subcontractors, this philosophy led to a recently launched Craft Reward and Recognition Program on a project in Switzerland. The endeavor, directly correlated to DPR’s “culture of discipline” around safety and an Incident Free Environment (IFE), focused on keeping people safe through education and training while also facilitating a better way of working with trade partners.

Group of trade partners and DPR individuals sitting in a conference room.
Sitting down with trade partners in Switzerland to share thoughts and ideas about the project. Courtesy of Erin Carpenter

"Craft recognition is just one of the initiatives that is part of this program. Engaging with workers who are actively building projects leads to a better understanding of potential process improvements and creates more cohesion among all stakeholders, ultimately resulting in better project delivery and customer satisfaction,” says Erin Carpenter, DPR Project Engineer in Switzerland who is spearheading the trade partner appreciation program at DPR Europe.

The construction market in Europe is often perceived as more hierarchical and communication more top-down. Expanding to the continent, DPR has brought over from the U.S. its collaborative culture and way of working to the region. The company operates as one DPR and strives for all stakeholders to have the same experience when working together, regardless of where in the world the project is located.

(numbers from a calculation from elsewhere)
____________
Calculated bonds broken and formed (gas phase, 298.15 K, bond dissociation enthalpies in kcal/mol, ±0.6 kcal/mol):

C#Cc1cccc(C=CCC=C)c1 + ClCl (chlorine) → C=CCl (vinyl chloride) + C#Cc1cccc(C=CCCl)c1
Broken: C-C in C#Cc1cccc(C=CCC=C)c1 81.4, Cl-Cl in ClCl (chlorine) 57.8
Formed: C-Cl in C=CCl (vinyl chloride) 94.6, C-Cl in C#Cc1cccc(C=CCCl)c1 65.1
ΔH = 139.2 - 159.7 = -20.5 kcal/mol

-----

**Proton affinities of O=C1OCC(Cc2ccccc2)C1CCO, calculated (gas phase, 298.15 K, from a machine-learned potential, ±0.6 kcal/mol)**

ion formed: atom, proton affinity (kcal/mol)
OCCC1C(=[OH+])OCC1Cc1ccccc1: O, 219.3
O=C1[OH+]CC(Cc2ccccc2)C1CCO: O, 192.4
____________
(end of the data)

Meeting with workers face-to-face creates freedom to share thoughts and ideas for better project execution holding all project team members accountable and bridging the gap between management and boots-on-ground workers. Additionally, providing trade partners with a voice helps to mitigate potential issues and enables a path to successful and safer projects.

Construction workers celebrating their safety accomplishments.
Safety competitions and awards to champion behaviors that support safe environments on projects. Courtesy of Erin Carpenter

Safety competitions and awards are another way to champion behaviors that support an Incident Free Environment. Instead of making assumptions about rewards that appeal to project teammates, reward ideas are gathered directly from the workers. For example, in lieu of tech gadgets, one project worker indicated they would like to have new work clothes -boots, t-shirt, work pants and jackets. Providing project teammates with a platform to communicate what is important to them helps to build relationships, belonging and team engagement.

-- numbers from a calculation --
+++
Conformers (calculated, isolated molecules, atoms numbered as in the SMILES, hydrogens last, from a machine-learned potential, ±0.004 eV):

CC(=O)[C@@H]1C=CC=CC1=O

{"conformer": "1", "shape": "C1-C2-C4-C5 -158°", "delta_e_ev": 0.000}
{"conformer": "2", "shape": "C1-C2-C4-C5 99°", "delta_e_ev": 0.005}

C#CCNC(=O)CC(C)(C)C

{"conformer": "1", "shape": "C2-C3-N4-C5 95°; C3-N4-C5-O6 12°; N4-C5-C7-C8 102°; C5-C7-C8-C9 64°", "delta_e_ev": 0.000}
{"conformer": "2", "shape": "C2-C3-N4-C5 109°; C3-N4-C5-O6 9°; N4-C5-C7-C8 105°; C5-C7-C8-C9 66°", "delta_e_ev": 0.001}
{"conformer": "3", "shape": "C2-C3-N4-C5 173°; C3-N4-C5-O6 2°; N4-C5-C7-C8 107°; C5-C7-C8-C9 66°", "delta_e_ev": 0.003}
{"conformer": "4", "shape": "C2-C3-N4-C5 162°; C3-N4-C5-O6 3°; N4-C5-C7-C8 106°; C5-C7-C8-C9 -174°", "delta_e_ev": 0.005}
{"conformer": "5", "shape": "C2-C3-N4-C5 124°; C3-N4-C5-O6 7°; N4-C5-C7-C8 107°; C5-C7-C8-C9 -54°", "delta_e_ev": 0.005}

CCC(=N)C(F)F

{"conformer": "1", "shape": "C1-C2-C3-N4 87°; C2-C3-C5-F6 55°", "delta_e_ev": 0.000}
{"conformer": "2", "shape": "C1-C2-C3-N4 -85°; C2-C3-C5-F6 -55°", "delta_e_ev": 0.036}
{"conformer": "3", "shape": "C1-C2-C3-N4 86°; C2-C3-C5-F6 52°", "delta_e_ev": 0.067}

CC(=O)O[C@H]1C=C[C@@H](S(C)(=O)=O)C=C1

{"conformer": "1", "shape": "C1-C2-O4-C5 180°; C2-O4-C5-C6 157°; C7-C8-S9-C10 64°", "delta_e_ev": 0.000}
{"conformer": "2", "shape": "C1-C2-O4-C5 -178°; C2-O4-C5-C6 -64°; C7-C8-S9-C10 64°", "delta_e_ev": 0.053}
{"conformer": "3", "shape": "C1-C2-O4-C5 -180°; C2-O4-C5-C6 78°; C7-C8-S9-C10 -62°", "delta_e_ev": 0.153}
{"conformer": "4", "shape": "C1-C2-O4-C5 178°; C2-O4-C5-C6 158°; C7-C8-S9-C10 -61°", "delta_e_ev": 0.158}

Fc1ccc(C=C=CCc2cccs2)cc1

{"conformer": "1", "shape": "C4-C5-C6-C7 1°; C7-C8-C9-C10 117°; C8-C9-C10-C11 110°", "delta_e_ev": 0.000}
{"conformer": "2", "shape": "C4-C5-C6-C7 5°; C7-C8-C9-C10 108°; C8-C9-C10-C11 -92°", "delta_e_ev": 0.025}
{"conformer": "3", "shape": "C4-C5-C6-C7 -179°; C7-C8-C9-C10 -106°; C8-C9-C10-C11 85°", "delta_e_ev": 0.026}
{"conformer": "4", "shape": "C4-C5-C6-C7 -179°; C7-C8-C9-C10 -113°; C8-C9-C10-C11 82°", "delta_e_ev": 0.027}
{"conformer": "5", "shape": "C4-C5-C6-C7 177°; C7-C8-C9-C10 120°; C8-C9-C10-C11 114°", "delta_e_ev": 0.028}

CC[C@@H]1C[C@@]2([N+](=O)[O-])CNCCCN[C@@H]2N1

{"conformer": "1", "shape": "C1-C2-C3-C4 178°; C4-C5-N6-O7 6°", "delta_e_ev": 0.000}
{"conformer": "2", "shape": "C1-C2-C3-C4 59°; C4-C5-N6-O7 71°; hydrogen bond N14-H···O8 2.12 Å", "delta_e_ev": 0.084}
{"conformer": "3", "shape": "C1-C2-C3-C4 178°; C4-C5-N6-O7 -163°; hydrogen bond N10-H···O7 2.11 Å; hydrogen bond N14-H···O7 2.08 Å", "delta_e_ev": 0.120}
{"conformer": "4", "shape": "C1-C2-C3-C4 -66°; C4-C5-N6-O7 -31°", "delta_e_ev": 0.122}
{"conformer": "5", "shape": "C1-C2-C3-C4 62°; C4-C5-N6-O7 35°; hydrogen bond N10-H···O8 2.21 Å; hydrogen bond N14-H···O8 2.05 Å", "delta_e_ev": 0.170}

-----

Computed bond strengths (isolated molecules, 298.15 K, ±0.5 kcal/mol)

CC(CCl)C(=O)O

| bond | radicals formed | bond dissociation enthalpy (kcal/mol) |
| --- | --- | --- |
| O-H | CC(CCl)C([O])=O + [H] | 110.1 |
| C-O | CC([C]=O)CCl + [OH] | 109.3 |
| C-H | [CH2]C(CCl)C(=O)O + [H] | 102.5 |
| C-H | CC([CH]Cl)C(=O)O + [H] | 98.3 |
| C-H | C[C](CCl)C(=O)O + [H] | 90.8 |
| C-C | C[CH]CCl + O=[C]O | 89.0 |
| C-Cl | [CH2]C(C)C(=O)O + [Cl] | 84.7 |
| C-C | [CH3] + O=C(O)[CH]CCl | 84.3 |
| C-C | C[CH]C(=O)O + [CH2]Cl | 80.3 |

CC(CN)C(=O)O

| bond | radicals formed | bond dissociation enthalpy (kcal/mol) |
+++
The article goes on here.

Group of workers listening to a meeting on the jobsite, photo is taken outdoors.
Engaging with workers to better understand process improvements and create cohesion leads to better project delivery. Courtesy of Erin Carpenter

Pasted in at this point: calculated results
/*
## Calculated conformers (isolated molecules, atoms numbered as in the SMILES, hydrogens last, ±0.4 kJ/mol)

### N#CCCN=C=S

conformer: shape | energy above the lowest (kJ/mol)
1: C2-C3-C4-N5 180°; C3-C4-N5-C6 -179° | 0.0
2: C2-C3-C4-N5 -64°; C3-C4-N5-C6 175° | 2.1

### N#CCN=C=S

conformer: shape; energy above the lowest (kJ/mol)
1: C2-C3-N4-C5 0°; 0.0
2: C2-C3-N4-C5 -179°; 2.4

### N#Cc1ccc(CN=C=S)cc1

conformer: shape | energy above the lowest (kJ/mol)
1: C5-C6-C7-N8 -103°; C6-C7-N8-C9 -17° | 0.0
2: C5-C6-C7-N8 -90°; C6-C7-N8-C9 -180° | 4.7

### Nc1ccc(CN=C=S)cc1

1: H12-N1-C2-C3 157°; C4-C5-C6-N7 -77°; C5-C6-N7-C8 18° | 0.0
2: H12-N1-C2-C3 -26°; C4-C5-C6-N7 92°; C5-C6-N7-C8 -7° | 0.1
3: H12-N1-C2-C3 26°; C4-C5-C6-N7 -89°; C5-C6-N7-C8 180° | 4.7

### O=CCN=C=S

1: O1-C2-C3-N4 1°; C2-C3-N4-C5 -13° | 0.0
2: O1-C2-C3-N4 171°; C2-C3-N4-C5 -151° | 4.2

### O=[N+]([O-])CN=C=S

1: O1-N2-C4-N5 -176°; N2-C4-N5-C6 -23° | 0.0
2: O1-N2-C4-N5 -89°; N2-C4-N5-C6 -180° | 13.3


Starfish cut from diamond, C18H24, heated, 1.5 ps at each temperature, computed:

| temperature (K) | bonds left from before heating | pieces | outcome |
| --- | --- | --- | --- |
| 300 | 100% | 1 | holds its shape |
| 700 | 100% | 1 | holds its shape |
| 1100 | 100% | 1 | holds its shape |
| 1600 | 100% | 1 | holds its shape |
| 2200 | 100% | 1 | holds its shape |
*/
-- end --

“I truly want workers to walk away saying no one has ever had as much genuine respect and care for people on a site as DPR does,” added Carpenter.

“We must all have a personal commitment to safety and understand this is included within being a world-class company. Having the Craft Safety Break activity, for example, shows how we as a company are engaging with the workers and has us communicate positive feedback, as well as making us hold ourselves accountable by reviewing how often we are physically onsite, checking and engaging with the workers.”

“Our collaborative teams and way of working thrives on the ideas, insight, and active involvement of all stakeholders on a project. DPR is deeply committed to fostering a work environment that literally breaks down traditional walls in order to build great things in a way that respects everyone.”